What Is a Commuted Sentence?

To commute a sentence means to reduce the sentence imposed initially after a criminal conviction. For example, an initial 15-year sentence could be commuted to a five-year sentence. Similarly, a court-imposed fine could also be commuted, but this is less common.

Unrelated to the text above, a table of results:
+++
Reaction thermochemistry, computed (gas phase, 298.15 K, from a machine-learned potential, ±3 kJ/mol)

reaction: type, reaction enthalpy (kJ/mol), ΔG (kJ/mol)
- C#CCBC(Cl)B(O)O + hydrogen chloride (Cl) -> C#CCBCB(O)O + chlorine (ClCl): reverse of the chlorination of a saturated carbon, 104.7, 101.9
- C#CCBCC(C)(O)C#N -> C#CCBCC(C)=O + hydrogen cyanide (C#N): reverse of the addition of hydrogen cyanide to the carbonyl group, 33.8, -16.8
+++
The text goes on here.

After the sentencing process, there can sometimes be changes in the circumstances surrounding the case or the individuals involved. Commuting a sentence can be done for a wide variety of reasons, such as old age, good behavior, an (especially terminal) illness, or other factors as the circumstances around the sentenced person change.

It is important to note that a commuted sentence is not the same thing as a pardon. In fact, there are several distinct ways in which commuting a sentence differs from issuing a pardon. A pardon is full forgiveness for the crime for which the defendant was convicted, while a commutation is simply shortening the sentence. Those who are pardoned will have all civil rights restored to them, while those who have their sentences commuted will potentially remain unable to vote or remain in prison, depending on the conditions placed on the commuting of the sentence by the governor.

Commuting a sentence, like a pardon, lies only in the power of the executive branch of government and is considered a part of the “pardon power.” For crimes that are state-level offenses in Indiana, for example, only the Governor of Indiana has the power to commute sentences. For federal crimes, only the President of the United States has the power to commute sentences.

A commuted sentence is most often used as a reward for good behavior on the part of an inmate. If a sentence was unreasonably harsh compared to sentences for others committing similar crimes, that sentence may also be commuted to bring it in line with sentences for comparable offenses.

Generally speaking, any sentence can be commuted, except for those sentences related to the impeachment of a politician or for treason. Commuted sentences can be conditioned. Most commuted sentences are conditioned, which is appropriate provided that the conditions are legal, constitutional, and not impossible for the prisoner to comply with. Commuted sentences generally do not require the consent of the inmate, whereas most pardons do require the consent of the inmate. In past cases, sentences including the death penalty have been commuted to life in prison, and depending on state laws, the governor can commute a life sentence to a definite term.

With conditions attached to a commuted sentence, violations of these conditions are a distinct possibility. Violating any of the conditions typically results in the commuted sentence being voided and may even result in the person who violated the terms of the commuted sentence being arrested and sent back to prison to serve the original sentence. If the original commuted sentence has a stipulation that the governor makes the determination about whether or not the person has violated the conditions, this decision will be left in the hands of a court.

If no violation has occurred, the governor, not the legislature or judiciary, can revoke a commuted sentence in most states if the commuted sentence was based on fraudulent information or if the factual basis for granting the commuted sentence is later found to be inaccurate.

It is worth noting that while some other states, such as Kentucky and Ohio, have offered reduced sentences to lower-risk inmates due to the ongoing COVID-19 pandemic, Indiana has not yet elected to reduce sentences due to any COVID-19 risk.

Ultimately, laws and procedures surrounding commuting a sentence and sentencing for criminal cases vary widely from state to state. Each state imposes different limits on commuting a sentence. It is important to have dedicated and trusted legal representation for your criminal case from a lawyer who knows the ins and outs of your jurisdiction.

Computed positions (Å) and forces (eV/Å, ±0.009), distorted molecules. Atoms in the order of the SMILES, hydrogens last

CCC[C@H](N=O)c1ccc(C(F)(F)F)cc1

Energy above the relaxed shape: 3.05 eV

28
positions, forces
C -1.51 -3.28 0.54 -8.75 -7.18 1.67
C -0.52 -2.41 0.23 5.28 1.33 1.39
C -0.03 -1.70 1.51 -0.46 -0.72 1.83
C 1.12 -0.77 1.29 -0.99 2.06 -0.25
N 1.53 -0.17 2.59 2.31 -1.21 1.00
O 2.62 -0.63 3.00 -2.43 1.01 -1.00
C 0.74 0.38 0.38 1.33 0.37 -2.68
C -0.17 1.35 0.68 -1.51 -3.13 4.73
C -0.58 2.33 -0.14 -3.02 3.52 -0.06
C -0.05 2.43 -1.37 2.29 -0.12 -0.02
C -0.31 3.58 -2.30 -6.62 -3.77 3.11
F -1.08 3.08 -3.27 -1.03 -0.75 -1.60
F 0.62 4.10 -2.83 7.01 3.55 -3.10
F -1.09 4.51 -1.74 -0.17 0.71 0.91
C 0.98 1.51 -1.69 -0.12 3.46 -5.84
C 1.38 0.51 -0.96 -2.11 -1.08 5.83
H -2.48 -2.86 1.04 1.76 0.03 -0.78
H -1.38 -4.21 1.26 0.71 1.91 -1.26
H -2.04 -3.84 -0.37 1.41 1.29 1.45
H -0.87 -1.69 -0.39 -0.69 2.10 -2.21
H 0.31 -2.98 -0.23 -0.04 0.62 -0.01
H -0.85 -1.10 1.98 0.61 -0.82 -0.52
H 0.30 -2.48 2.28 -0.52 0.85 -0.96
H 1.93 -1.24 0.84 1.78 -1.22 -0.53
H -0.76 1.15 1.67 1.20 0.81 -1.72
H -1.40 3.08 0.20 1.60 -1.50 -0.57
H 1.47 1.66 -2.76 -0.94 -0.34 2.24
H 2.11 -0.15 -1.18 2.11 -1.79 -1.05

N#Cc1cc(-c2ccco2)on1

Energy above the relaxed shape: 4.18 eV

16
positions, forces
N 0.75 5.14 0.74 -4.60 -10.07 1.53
C 0.20 3.90 0.89 6.38 15.60 -1.37
C -0.11 2.66 0.62 -2.65 -7.17 2.11
C 0.59 1.57 0.04 0.63 -1.41 -2.29
C -0.17 0.40 0.27 -0.68 7.74 2.57
C -0.17 -0.82 -0.23 -2.11 -9.09 1.11
C -0.95 -2.06 0.24 8.93 3.16 -6.78
C -0.27 -3.09 -0.55 -2.96 1.86 2.49
C 0.69 -2.59 -1.28 3.51 1.23 -1.38
O 0.84 -1.26 -0.99 0.37 0.80 -1.47
O -1.25 0.79 1.15 2.02 0.37 -1.22
N -1.13 2.16 1.42 0.35 -0.25 -1.48
H 1.47 1.62 -0.69 -1.46 0.00 1.38
H -1.75 -2.02 0.76 -5.41 -0.14 3.67
H -0.53 -4.05 -0.47 -0.80 -3.27 -0.09
H 1.49 -3.01 -1.97 -1.53 0.64 1.23

The Criminal Defense Team has the knowledge and experience to handle a wide variety of criminal cases. We have defended clients throughout Indiana, and we can lend our legal expertise to you as well. Call the Indiana criminal defense lawyers of The Criminal Defense Team today at (317) 687-8326 for a free consultation and to better understand your legal options. We have offices in Franklin, Noblesville, and Indianapolis for your convenience.